Many company leaders tend to view a marketing budget as a discretionary item, liable to cuts as needed. However, such a viewpoint is ultimately self-defeating. The reality is that a marketing budget is an investment that can yield rich dividends in the near future and in the long term.
How Much Should You Budget For Marketing In 2020?
Topics: Marketing Strategy
Why Top of Mind Awareness Is More Valuable than Aided Awareness
When calculating a brand's value, one of the most important metrics is awareness. While most businesses are concerned about raising brand awareness, not everyone realizes that there are different levels of awareness. The most important distinction is between top of mind (or unaided) vs. aided awareness. In order to identify these differences in awareness, you need to ask certain questions. There can be dramatic differences in the results produced from different types of awareness. In one study of car purchasing behavior, a Nielsen study found that top-of-mind awareness drives 90% of purchasing intent.
Topics: Marketing Strategy, Branding
The Importance of Brand Awareness (and How to Build It)
Have you ever noticed that some brand campaign efforts focus less on selling a product or service, and more on building a positive awareness and perception of the brand? This is known as brand awareness, and it is a powerful marketing tool. Why? Because people who are ready to make a purchase will turn to the brand that readily comes to mind first.
Topics: Marketing Strategy
Topics: Marketing Strategy
How to Create a Call-to-Action Button That Converts
A call to action, or CTA, tells the reader on your website what you want them to do. CTA buttons are buttons that the reader can click that will direct them towards your conversion goal, whether it is a purchase or a subscription or something else.
Topics: Marketing Strategy, Digital Marketing
How to Build Brand Equity (and Why it Matters)
Topics: Marketing Strategy, Branding
How to Dominate Mental Real Estate with These 7 Tips
What is the most valuable property your company can hope to possess or control? Your physical assets may already be quite substantial. But what is crucial to your growth and development is your ability to dominate mental real estate.
Topics: Marketing Strategy
The Value of Setting SMART Advertising Goals
“A goal without a plan is just a wish”. To grow their organizations, brands need a roadmap. Imagine yourself daydreaming of a vacation in Colorado. If you do not have a roadmap in front of you to help you get there, you will make a lot of wrong turns in your effort to get across the country, and end up wasting a lot of time and energy.
Topics: Marketing Strategy
Seven Small Business Advertising Ideas to Boost Your Results
Pasted in at this point: a data listing
/*
# Solid-state reactions, energies at 0 K (calculated, machine-learned potential)

3 Ag2O + 2 ScBr3 ⟶ 6 AgBr + Sc2O3
Formation energies (eV): Ag2O -0.361; ScBr3 -7.370; AgBr -0.974; Sc2O3 -19.925.
ΔE = 6×(-0.974) + 1×(-19.925) − 3×(-0.361) − 2×(-7.370) ≈ -9.95 ± 0.3 eV

3 BeBr2 + 2 GaF3 ⟶ 3 BeF2 + 2 GaBr3
Formation energies (eV): BeBr2 -3.672; GaF3 -11.765; BeF2 -10.728; GaBr3 -3.870.
ΔE = 3×(-10.728) + 2×(-3.870) − 3×(-3.672) − 2×(-11.765) ≈ -5.38 ± 0.12 eV

3 SrBr2 + Gd2S3 ⟶ 3 SrS + 2 GdBr3
Formation energies (eV): SrBr2 -7.36; Gd2S3 -11.97; SrS -4.97; GdBr3 -8.40.
ΔE = 3×(-4.97) + 2×(-8.40) − 3×(-7.36) − 1×(-11.97) = 2.34 ± 0.3 eV

3 ZnS + Nd2Te3 ⟶ 3 ZnTe + Nd2S3
Formation energies (eV): ZnS -2.0930; Nd2Te3 -8.6154; ZnTe -1.2143; Nd2S3 -12.1071.
ΔE = 3×(-1.2143) + 1×(-12.1071) − 3×(-2.0930) − 1×(-8.6154) ≈ -0.86 ± 0.3 eV

2 MgS + ZrI4 ⟶ 2 MgI2 + ZrS2
Formation energies (eV): MgS -3.491; ZrI4 -5.165; MgI2 -3.808; ZrS2 -5.228.
ΔE = 2×(-3.808) + 1×(-5.228) − 2×(-3.491) − 1×(-5.165) ≈ -0.70 ± 0.2 eV

2 K3N + 3 CdBr2 ⟶ 6 KBr + Cd3N2
Formation energies (eV): K3N 1.928; CdBr2 -3.164; KBr -4.010; Cd3N2 2.368.
ΔE = 6×(-4.010) + 1×(2.368) − 2×(1.928) − 3×(-3.164) ≈ -16.06 ± 0.6 eV

Ag2O + BeSe ⟶ Ag2Se + BeO
Formation energies (kJ/mol): Ag2O -35; BeSe -203; Ag2Se -41; BeO -611.
ΔE = 1×(-41) + 1×(-611) − 1×(-35) − 1×(-203) = -414 ± 14 kJ/mol

4 YBr3 + 3 ZrO2 ⟶ 2 Y2O3 + 3 ZrBr4
Formation energies (kJ/mol): YBr3 -834; ZrO2 -1100; Y2O3 -1924; ZrBr4 -697.
ΔE = 2×(-1924) + 3×(-697) − 4×(-834) − 3×(-1100) = 697 ± 40 kJ/mol

# Mixtures of solids and their lowest-energy products at 0 K

Ag2O + Ho2O3: no products of lower energy found
NiBr2 + Au: no products of lower energy found

# Solid-state reactions, energies at 0 K

3 Ag2O + 2 NdCl3 → 6 AgCl + Nd2O3   −4.06 ± 0.3 eV
2 KF + BeI2 → 2 KI + BeF2   −3.59 ± 0.05 eV
3 Cs2Te + 2 LaBr3 → 6 CsBr + La2Te3   −4.65 ± 0.5 eV
3 CdS + 2 YBr3 → 3 CdBr2 + Y2S3   0.42 ± 0.3 eV
3 Ag2S + 2 LuI3 → 6 AgI + Lu2S3   −3.08 ± 0.4 eV
SrTe + CdF2 → SrF2 + CdTe   −2.48 ± 0.15 eV
ScBr3 + NdI3 → ScI3 + NdBr3   −0.39 ± 0.06 eV
4 LaI3 + 3 HfBr4 → 4 LaBr3 + 3 HfI4   −2.17 ± 0.2 eV

# Isostructural AgLO2, L = Al, Ga and In, R3m (No. 160) (±3 kJ/mol per atom)

compound,a (Å),c (Å),formation energy from the elements (kJ/mol)
AgAlO2,2.850,17.938,-849
AgGaO2,2.952,18.128,-560
AgInO2,3.218,18.426,-458

# Numbers of O neighbours of Ag, 2069 sites with O alone

- 4: share 23%
- 2: share 23%
- 6: share 19%
- 5: share 16%
- 3: share 15%
- other: share 5%
*/
Your products and services are amazing, and your main goal as a small business is to make sure your potential customers know that too. Getting the word out has become a challenging endeavor as competitors crowd the marketplace, so what can you do to stand out? Rather than resorting to the same tactics that everyone else in your industry is using, why not try these secret small business advertising techniques instead? Here are seven fun and exciting ways to increase your advertising, boost your results, and increase sales:
Topics: Radio Advertising, Marketing Strategy
Topics: Marketing Strategy